Professor Richard Jackson will be visiting UEA on 17 September to offer a guest lecture on his new novel, Confessions of a Terrorist. In the following interview with Dr. Lee Jarvis, he discusses the motivation behind writing this book, and its connection to his academic research on terrorism and conflict.

How would you summarise the plot of your new novel, Confessions of a Terrorist?
The plot of my novel revolves around a secret, redacted transcript of an interrogation of a notorious terrorist by an MI5 agent called Michael. The terrorist has infiltrated the United Kingdom and may be involved in a serious plot. Michael tries to get the truth out of him over the course of the night, but there is more going on than meets the eye. I chose to write the novel in this unique format for the simple reason that I felt it allowed the maximum opportunity for the ‘terrorist’ to fully explain himself at length – his motives, his beliefs, his life story. In the real world, we are hardly ever allowed to hear an actual ‘terrorist’ speak at length about him or herself. I also chose it because I felt that it would be a good vehicle for building tension, leaving clues and creating a series of narrative twists. I wanted the novel to be rooted in the thriller genre. The transcript, modelled on real secret transcripts I’ve seen, aims to give a sense of the secret world which ‘terrorists’ and spies are seen to inhabit.
[calculated results, not part of this piece]
+++
**Calculated geometry and vibrations (gas phase, Å, at the energy minimum)**

CC(=O)/C=C\N(C)C[S@](C)=O, C7H13NO2S:

24
C7H13NO2S
C 1.5111 0.5633 -3.2161
C 0.8051 0.2954 -1.9054
O 0.6793 -0.8611 -1.5143
C 0.3640 1.4971 -1.2104
C -0.2525 1.7220 -0.0093
N -0.8355 0.9271 0.9106
C -1.1866 1.4727 2.2158
C -0.9418 -0.4967 0.7744
S 0.5646 -1.3239 1.4062
C 0.1033 -2.9518 0.8060
O 0.4078 -1.3442 2.8861
H 2.4101 1.1547 -3.0404
H 1.7789 -0.3794 -3.6818
H 0.8681 1.1391 -3.8818
H 0.6417 2.4148 -1.7108
H -0.3198 2.7657 0.2739
H -0.5110 1.1009 2.9847
H -2.2022 1.1739 2.4729
H -1.1354 2.5569 2.1767
H -1.0862 -0.7742 -0.2617
H -1.7491 -0.8608 1.4118
H -0.8914 -3.1974 1.1756
H 0.8306 -3.6467 1.2172
H 0.1469 -2.9472 -0.2801

Frequencies (harmonic, cm-1): 17, 68, 76, 89, 91, 98, 146, 194, 208, 220, 247, 309, 328, 365, 386, 430, 467, 565, 621, 681, 702, 754, 769, 797, 901, 939, 959, 973, 989, 998, 1046, 1095, 1106, 1159, 1161, 1219, 1274, 1276, 1326, 1338, 1389, 1439, 1454, 1464, 1465, 1474, 1475, 1486, 1488, 1519, 1544, 1627, 1718, 3042, 3044, 3045, 3060, 3114, 3114, 3148, 3149, 3160, 3164, 3170, 3183, 3193
Zero-point energy: 517 kJ/mol
Entropy at 298.15 K (vibrations below 60 cm^-1 counted as 60): 486.7 J/(mol K)
Rotational constants (GHz): 1.303, 0.733, 0.513

O=[N+]([O-])c1ccc([C@H]2C=C(B(O)O)C2)cc1, C10H10BNO4:

26
C10H10BNO4
O 2.0827 -4.9038 1.5648
N 2.4881 -3.7611 1.4084
O 3.6505 -3.4097 1.5483
C 1.5090 -2.7377 1.0262
C 1.9433 -1.4356 0.8254
C 1.0097 -0.4740 0.4706
C -0.3402 -0.8033 0.3186
C -1.3396 0.2365 -0.0907
C -1.1575 1.6461 0.4312
C -1.0225 2.2208 -0.7816
B -0.8453 3.6856 -1.2755
O -0.6609 4.7451 -0.4324
O -0.8769 3.9179 -2.6134
C -1.1473 0.8892 -1.5084
C -0.7382 -2.1237 0.5288
C 0.1810 -3.1028 0.8825
H 2.9875 -1.1964 0.9510
H 1.3294 0.5476 0.3121
H -2.3499 -0.1499 0.0527
H -1.1582 2.0309 1.4447
H -0.6437 4.4970 0.4918
H -0.7643 4.8484 -2.8196
H -0.2440 0.5582 -2.0195
H -1.9986 0.7908 -2.1806
H -1.7806 -2.3893 0.4150
H -0.1133 -4.1268 1.0494

Frequencies (harmonic, cm-1): 18, 30, 39, 56, 81, 116, 164, 194, 214, 288, 323, 353, 368, 418, 445, 474, 510, 528, 532, 586, 605, 628, 643, 685, 707, 761, 769, 853, 865, 867, 876, 914, 934, 974, 985, 999, 1008, 1014, 1031, 1035, 1103, 1118, 1128, 1134, 1194, 1198, 1212, 1225, 1263, 1304, 1340, 1361, 1383, 1388, 1427, 1449, 1478, 1534, 1583, 1640, 1651, 1654, 3060, 3063, 3117, 3162, 3183, 3186, 3233, 3234, 3854, 3889
Zero-point energy: 512 kJ/mol
Entropy at 298.15 K (vibrations below 60 cm^-1 counted as 60): 505.7 J/(mol K)
Rotational constants (GHz): 1.622, 0.192, 0.182
+++
(end of the data)
You’re a longstanding scholar with a number of academic books and papers to your name – why decide to write a novel?
It was a very conscious and deliberate decision to write a novel about terrorism at a particular point in my academic career. I had never considered it before. After publishing eight academic books and dozens of articles, I realised that only a very small academic audience ever actually read my work and it had very little impact at all beyond the academy. I also noted that there were too few novels about terrorism that I could honestly recommend to my students as a way of animating and informing them about the subject. I therefore came to believe that writing my own novel might be a more effective way of reaching a wider audience and engaging my students.
The piece is interrupted here by a data listing:
<<<
Electron affinities of radicals, calculated (gas phase, 298.15 K, ±1.9 kJ/mol)

radical: anion, electron affinity (kJ/mol)
Cc1cncc([NH])c1: Cc1cncc([NH-])c1, 177.9
[CH2]S(=O)(=O)c1cncc(C)c1: [CH2-]S(=O)(=O)c1cncc(C)c1, 245.2
Cc1cncc([S])c1: Cc1cncc([S-])c1, 247.6
>>>
The piece goes on here.
How important was your academic background within the writing process, and did it make it any easier to write?
/*
Molecules relaxed and distorted: calculated positions (Å); atoms in the order of the SMILES, hydrogens last

NC(=O)[C@H]1CCC[C@H]1O[N+](=O)[O-]

122.9 kcal/mol higher:
atom x y z
N1 -0.261 -0.529 2.564
C2 0.678 -0.055 1.409
O3 1.840 0.081 1.356
C4 -0.376 0.583 0.342
C5 0.299 1.687 -0.414
C6 1.217 1.120 -1.463
C7 0.857 -0.278 -1.618
C8 -0.481 -0.283 -0.877
O9 -0.588 -1.773 -0.349
N10 -1.705 -1.968 0.347
O11 -1.912 -3.330 0.615
O12 -2.554 -1.320 0.501
H13 -1.256 -0.367 2.592
H14 0.415 -0.941 3.268
H15 -1.295 0.791 0.774
H16 -0.552 2.367 -0.788
H17 0.936 2.509 0.368
H18 1.193 1.711 -2.375
H19 2.246 1.270 -1.059
H20 1.477 -0.874 -1.121
H21 0.523 -0.521 -2.473
H22 -1.419 -0.228 -1.351

Relaxed:
atom x y z
N1 -0.123 -0.474 2.506
C2 0.552 0.070 1.461
O3 1.767 0.074 1.395
C4 -0.327 0.637 0.362
C5 0.343 1.811 -0.358
C6 1.273 1.191 -1.423
C7 0.838 -0.279 -1.568
C8 -0.463 -0.384 -0.779
O9 -0.561 -1.766 -0.371
N10 -1.758 -2.104 0.259
O11 -1.815 -3.256 0.577
O12 -2.580 -1.227 0.418
H13 -1.123 -0.445 2.561
H14 0.404 -0.911 3.240
H15 -1.302 0.902 0.765
H16 -0.433 2.412 -0.836
H17 0.878 2.452 0.339
H18 1.192 1.729 -2.365
H19 2.307 1.239 -1.097
H20 1.568 -0.937 -1.102
H21 0.700 -0.593 -2.599
H22 -1.336 -0.141 -1.383

CCNC(=O)COC(C)=O

12.3 kcal/mol higher:
atom x y z
C1 -1.091 2.901 -1.207
C2 0.236 2.534 -0.564
N3 0.269 1.159 -0.104
C4 -0.216 0.816 1.106
O5 -0.653 1.614 1.918
C6 -0.175 -0.653 1.465
O7 0.279 -1.427 0.348
C8 0.368 -2.796 0.668
C9 0.856 -3.478 -0.643
O10 0.133 -3.253 1.644
H11 -1.082 3.942 -1.528
H12 -1.287 2.276 -2.078
H13 -1.900 2.768 -0.492
H14 0.418 3.166 0.303
H15 1.059 2.671 -1.263
H16 0.539 0.418 -0.726
H17 0.491 -0.790 2.314
H18 -1.172 -0.971 1.762
H19 1.817 -3.079 -0.963
H20 0.146 -3.323 -1.453
H21 0.946 -4.535 -0.423

Relaxed:
atom x y z
C1 -1.091 2.901 -1.207
C2 0.236 2.534 -0.564
N3 0.269 1.159 -0.104
C4 -0.216 0.816 1.106
O5 -0.653 1.614 1.918
C6 -0.175 -0.653 1.465
O7 0.279 -1.427 0.348
C8 0.388 -2.755 0.582
C9 0.856 -3.478 -0.643
O10 0.133 -3.253 1.644
H11 -1.082 3.942 -1.528
H12 -1.287 2.276 -2.078
H13 -1.900 2.768 -0.492
H14 0.418 3.166 0.303
H15 1.059 2.671 -1.263
H16 0.539 0.418 -0.726
H17 0.491 -0.790 2.314
H18 -1.172 -0.971 1.762
H19 1.817 -3.079 -0.963
H20 0.146 -3.323 -1.453
H21 0.946 -4.535 -0.423

-----

## Bonds broken and formed (calculated, isolated molecules, 298.15 K, bond dissociation enthalpies in kJ/mol, ±2 kJ/mol)

O=C1CC(F)CN1C(F)(F)F + hydrogen bromide, Br → O=C1CC(Br)CN1C(F)(F)F + hydrogen fluoride, F
Broken: C-F in O=C1CC(F)CN1C(F)(F)F 468, Br-H in hydrogen bromide, Br 365
Formed: C-Br in O=C1CC(Br)CN1C(F)(F)F 282, F-H in hydrogen fluoride, F 570
ΔH = 833 - 852 = -19 kJ/mol

CCCC(COC)C(F)(F)F + chloromethane, CCl → methane, C + CCC(Cl)C(COC)C(F)(F)F
Broken: H-C in CCCC(COC)C(F)(F)F 414, C-Cl in chloromethane, CCl 350
Formed: H-C in methane, C 438, C-Cl in CCC(Cl)C(COC)C(F)(F)F 345
ΔH = 764 - 783 = -19 kJ/mol

-----

## Calculated geometry (isolated molecules, Å, at the energy minimum)

### C=Cn1cnc([C@@](N)(CO)[C@](O)(C#CC)/C=N\O)n1, C11H15N5O3

34
C11H15N5O3
O -2.082 2.136 -1.847
H -0.196 1.540 -2.247
C -0.401 1.621 2.300
C -0.072 -2.547 1.107
C -1.133 0.160 -0.846
N 2.012 -1.452 -2.151
N 0.474 1.672 0.279
C -0.602 0.908 0.345
H 2.264 -3.192 -2.781
H -2.751 -1.024 -1.130
C -1.170 1.088 -2.073
C 1.619 3.000 1.949
C -0.145 -1.918 0.081
H 2.564 3.198 0.084
C 1.151 -0.704 -1.581
N 0.596 2.125 1.547
C 0.005 -3.304 2.351
C -0.249 -1.100 -1.137
H -2.841 1.708 -1.428
H 3.305 4.137 1.511
C 2.551 3.469 1.127
*/
My academic background was crucial to the writing process, because I used my accumulated knowledge of terrorism and terrorists to fully inform the character development, plot, etc. At the same time, having an academic background actually made it very difficult to write a novel. This is because academic writing follows a very particular form, which in many ways, is antithetical to writing fiction. At the most basic level, as an academic you’re disciplined into writing in an abstract, authoritative, ‘objective’ manner, bereft of personality or human voice. You’re also taught to employ specialised jargon which fellow scholars in your own field can relate to. I had to leave all these ways of writing behind and try and find a more creative, human voice for the novel. In part, the choice to make the central character a former university professor was a way of trying to bridge these two ways of writing, the academic and the creative. I found it a really challenging and uncomfortable process. In fact, I still find the creative voice much harder than the academic voice, because the lack of formula immediately pushes you out of your comfort zone. I know exactly how to write an article by now, but where do you start with a piece of fiction?

What’s frustrated you most reading current fictional depictions of ‘terrorists’?
I remain puzzled by the failure of many contemporary novelists to depict ‘terrorists’ in an authentic manner. As far as I can see, most literary depictions of ‘terrorists’ are psychologically shallow, stereotypical and largely unconvincing – especially if you’ve talked to a former militant. In many respects, ‘terrorists’ have come to be viewed in the same way that paedophiles are – as a kind of pure evil, inhuman and without any redeeming human qualities. Consequently, it takes a very brave writer to consider depicting them in a humanistic or sympathetic light. The point is, however, even the most basic level of research would reveal that terrorists are not evil, inhuman, animal-like. I would have thought that some courageous novelists would have by now made a real effort to understand their subjects as real human beings – done some real research – and then narrated them in more authentic, more human terms. Sadly, we still don’t have anything meaningful on ‘terrorists’ in literary terms.
Why do you think fiction writers have struggled so much to accurately depict the psyche or motivations of a terrorist?
I think the primary reason for this particular literary failure is cultural and political. It’s a direct consequence of the operation of the powerful terrorism taboo. Particularly after 9/11, the atmosphere was so fraught and tense that public figures really had to self-censor and watch what they said. More broadly, it became taboo to even hear the voice of a ‘terrorist’, lest one come to understand and sympathise with their point of view. This is why, despite how important and prevalent this topic is, and how easy it would be to interview an actual ‘terrorist’, we almost never see direct interviews with them on television. In this context, writing a sympathetic literary depiction of a ‘terrorist’ would be akin to writing a sympathetic portrayal of a paedophile. Part of the taboo involves making sure one never gets contaminated by the views of a ‘terrorist’ or comes to sympathise with them in any way. The best way to ensure this is to never have any direct contact or pay attention to their actual words. The problem for the terrorism novelist of course, is that this means one can never really know one’s subject in a meaningful way. I think I can probably get away with writing against the grain like this because I have been writing critically about terrorism for years, and have a number of academic publications to back up the particular way I have constructed the ‘terrorist’ in my story. However, I expect that some people will still be upset at the way in which my novel violates the terrorism taboo.
What would make the novel a success, for you?
The novel is already a success, in my mind, because it has provided me with opportunities to speak in public forums and to particular audiences that my academic writings to date have not so far allowed. More broadly, if I could reach an audience beyond the walls of academia and make readers think critically about how our society has responded to the threat of terrorism – in large part because of the way in which we’ve constructed the ‘ evil terrorist’ – then I will consider the novel a great success. Most simply, I am hoping that it will contribute to public debate on issues of real ethical import, and perhaps be part of other factors that one day lead to progressive policy change.
Professor Jackson’s talk is titled Terrorism, Taboo and Discursive Resistance: The Agonistic Potential of the Terrorist Novel, and hosted by the School of Politics, Philosophy, Languages and Communication Studies, and the Critical Global Politics Research Group. It takes place on Wednesday 17 September 2014 at 4pm in UEA, Arts 2.01. All are welcome.
Photocredit: KamrenB Photography